Wyoming, ON - Lambton County Council will be considering a net increase of 1.75% to the County property tax levy when it meets to discuss the County's 2021 budget early next month. This is the lowest County levy increase presented to Council in the last seven years.
The Draft 2021 County Budget was presented during a special joint meeting of Committee A.M. and Committee P.M. in Wyoming on Wednesday, February 17, 2021. The draft document calls for $82.3 million to be raised through local property taxes and total spending of $239.8 million, allocated as follows:
- General Government/Council activities - $17.8 million
- Office of the Chief Administrative Officer - $732,000
- Corporate Services Division - $5.7 million
- Cultural Services Division - $11.9 million
- Finance, Facilities and Court Services Division - $18.4 million
- Infrastructure & Development Services Division - $30.7 million
- Long-Term Care Division - $38.6 million
- Public Health Services Division - $31.5 million
- Social Services Division - $84.5 million
The proposed 1.75% tax increase is comprised of a base budget increase of 1.09%, a 0.86% increase for investment in existing assets and a 0.62% increase for investment in new assets. This 2.57% increase is reduced to 1.75% because of an assessment growth increase of 0.82%.
"The impacts of the COVID-19 pandemic is certainly at top of mind heading into this year's budget deliberations," said Lambton County Warden Kevin Marriott. "It is vital that we continue to provide the core services that Lambton County residents expect while taking into account the anticipated COVID-related costs and preparing for future needs."
The Draft Budget calls for the allocation of $14.4 million to various reserves and reserve funds in 2021. The County uses these reserves to finance large, necessary projects that may arise in the future or to pay for unexpected opportunities and emergencies.
At its October 7, 2020 meeting, County Council agreed to suspend the County capital grant program for 2021. No new capital grant requests will be entertained in the 2021 Budget.
Unrelated to the article above, numbers from a calculation:
=====
## Crystal structures of LiReN2 (calculated, ±0.6 kcal/mol)

1) P2_1, 48.6 Å³ per formula unit, energy above the lowest 1.1 kcal/mol; a = 5.347 Å, b = 5.542 Å, c = 6.587 Å, β = 94.6 °
   Li (0.407, 1.000, 0.116): 4 N at 2.01–2.20 Å
   Li (0.081, 0.485, 0.632): 4 N at 2.15–2.22 Å
   Re (0.477, 0.984, 0.632): 4 N at 1.82–2.04 Å, 1 Re at 2.62 Å
   Re (0.085, 0.472, 0.160): 4 N at 1.81–2.01 Å, 1 Re at 2.62 Å
   N (0.414, 0.629, 0.117): 2 Re at 1.89–2.00 Å, 2 Li at 2.01–2.05 Å
   N (0.114, 0.088, 0.652): 2 Re at 1.81–2.04 Å, 2 Li at 2.15–2.21 Å
   N (0.458, 0.643, 0.599): 2 Re at 1.82–1.91 Å, 2 Li at 2.11–2.22 Å
   N (0.029, 0.159, 0.093): 2 Re at 1.81–2.01 Å, 2 Li at 2.18–2.20 Å
2) Pbca, 48.9 Å³ per formula unit, energy above the lowest 0.0 kcal/mol; a = 5.683 Å, b = 10.426 Å, c = 13.205 Å
   Li (0.100, 0.531, 0.924): 4 N at 1.95–2.04 Å
   Li (0.278, 0.758, 0.811): 4 N at 2.15–2.31 Å
   Re (0.602, 0.493, 0.819): 4 N at 1.85–2.06 Å, 1 Re at 2.62 Å
   Re (0.799, 0.785, 0.922): 4 N at 1.81–2.04 Å, 1 Re at 2.62 Å
   N (0.085, 0.722, 0.955): 2 Re at 1.81–2.04 Å, 2 Li at 2.04–2.22 Å
   N (0.738, 0.971, 0.941): 2 Re at 1.87–1.99 Å, 2 Li at 1.95–2.03 Å
   N (0.631, 0.689, 0.834): 2 Re at 1.81–2.06 Å, 2 Li at 2.15–2.22 Å
   N (0.719, 0.978, 0.700): 2 Re at 1.85–1.88 Å, 2 Li at 2.01–2.31 Å
3) I-42d, 48.7 Å³ per formula unit, energy above the lowest 3.6 kcal/mol; a = 4.593 Å, c = 9.239 Å
   Li (0.000, 0.500, 0.750): 4 N at 2.11 Å
   Re (0.500, 0.000, 0.750): 4 N at 1.89 Å
   N (0.708, 0.250, 0.625): 2 Re at 1.89 Å, 2 Li at 2.11 Å


## Crystal structures of LiRhO2

a) Fd-3m, 37.4 Å³ per formula unit, energy above the lowest 0.6 kcal/mol; a = 8.424 Å; origin choice 2
   Li (0.250, 0.250, 0.500): 6 O at 2.17 Å
   Rh (0.500, 0.000, 0.500): 6 O at 2.05 Å
   O (0.243, 0.507, 0.507): 3 Rh at 2.05 Å, 3 Li at 2.17 Å

b) R-3m, 36.9 Å³ per formula unit, energy above the lowest 0.0 kcal/mol; a = 3.013 Å, c = 14.070 Å
   Li (0.333, 0.667, 0.167): 6 O at 2.15 Å
   Rh (0.667, 0.333, 0.333): 6 O at 2.05 Å
   O (0.667, 0.333, 0.077): 3 Rh at 2.05 Å, 3 Li at 2.15 Å

-----

# Crystal structures of Li5Fe4P8O28 (calculated, machine-learned potential, ±7 meV/atom)

A) P1, 490.7 Å³ per formula unit, energy above the lowest 0 meV/atom; a = 9.573 Å, b = 9.650 Å, c = 10.824 Å, α = 90.1 °, β = 101.0 °, γ = 90.1 °
   Li: 4 to 5 O at 1.79–2.40 Å
   Fe: 5 to 6 O at 1.89–2.47 Å
   P: 4 O at 1.47–1.60 Å
   O: 1 to 2 P at 1.47–1.60 Å, 0 to 2 Li at 1.79–2.40 Å, 0 to 2 Fe at 1.89–2.47 Å

B) P1, 490.2 Å³ per formula unit, energy above the lowest 10 meV/atom; a = 9.561 Å, b = 9.580 Å, c = 10.917 Å, α = 89.9 °, β = 78.7 °, γ = 89.7 °
   Li: 4 to 5 O at 1.78–2.33 Å
   Fe: 5 to 6 O at 1.88–2.41 Å
   P: 4 O at 1.46–1.61 Å
   O: 1 to 2 P at 1.46–1.61 Å, 0 to 2 Li at 1.78–2.33 Å, 0 to 2 Fe at 1.88–2.41 Å

C) P1, 491.3 Å³ per formula unit, energy above the lowest 10 meV/atom; a = 9.562 Å, b = 9.611 Å, c = 10.901 Å, α = 90.1 °, β = 101.2 °, γ = 90.6 °
   Li: 4 to 5 O at 1.73–2.46 Å
   Fe: 5 to 6 O at 1.84–2.44 Å
   P: 4 O at 1.45–1.63 Å
   O: 1 to 2 P at 1.45–1.63 Å, 0 to 2 Li at 1.73–2.46 Å, 0 to 2 Fe at 1.84–2.44 Å

* * *

# Crystal structures of Li5Fe8B8O24

A) P1, 452.2 Å³ per formula unit, energy above the lowest 6 meV/atom; a = 5.166 Å, b = 8.919 Å, c = 9.818 Å, α = 89.3 °, β = 88.6 °, γ = 89.6 °
   Li: 4 to 5 O at 1.87–2.47 Å
   Fe: 5 O at 1.85–2.22 Å
   B: 3 O at 1.35–1.40 Å
   O: 1 B at 1.35–1.40 Å, 1 to 2 Fe at 1.85–2.22 Å, 0 to 2 Li at 1.87–2.47 Å
=====
Budget deliberations are scheduled to begin at 9 a.m., Wednesday, March 3, 2021 and if required, will continue at 9 a.m., Thursday, March 11. Deliberations will be streamed live and made available for archival viewing through the meeting calendar on the County's website at calendar.lambtononline.ca/meetings.
Hard copies of the 2021 Draft County Budget can be requested by contacting the Finance, Facilities and Court Services Division at 519-845-0809 ext. 5321 or by visiting lambtononline.ca/budget.
Please contact:
Pasted in at this point: a table of results
Relaxed crystal structure (calculated, ±0.7 kcal/mol per atom)

### CoAl2O4
Space group R3m (No. 160), 210 atoms in the conventional cell
Cell: a = 5.704 Å, c = 70.130 Å
Al ×3 at 0.6667 0.3333 0.6842; neighbours 4 O at 1.82 Å
Al ×9 at 0.1701 0.3402 0.7082; neighbours 6 O at 1.86–2.01 Å
Al ×3 at 0.0000 0.0000 0.7504; neighbours 4 O at 1.80–1.85 Å
Al ×9 at 0.5019 0.0039 0.7753; neighbours 6 O at 1.89–1.96 Å
Al ×9 at 0.8336 0.6671 0.8419; neighbours 6 O at 1.90 Å
Al ×3 at 0.6667 0.3333 0.8088; neighbours 6 O at 1.90 Å
Al ×9 at 0.1666 0.3332 0.9084; neighbours 6 O at 1.90–1.91 Å
Al ×3 at 0.0000 0.0000 0.8752; neighbours 6 O at 1.90 Å
Al ×9 at 0.5020 0.0039 0.9745; neighbours 6 O at 1.86–2.04 Å
Al ×3 at 0.3333 0.6667 0.9415; neighbours 6 O at 1.89–1.91 Å
Co ×3 at 0.0000 0.0000 0.9991; neighbours 4 O at 1.92–1.97 Å
Co ×3 at 0.0000 0.0000 0.6742; neighbours 6 O at 2.02–2.09 Å
Co ×3 at 0.6667 0.3333 0.7330; neighbours 4 O at 1.92–1.99 Å
Co ×3 at 0.3333 0.6667 0.7416; neighbours 6 O at 2.01–2.10 Å
Co ×3 at 0.0000 0.0000 0.8003; neighbours 4 O at 1.95 Å
Co ×3 at 0.3333 0.6667 0.8165; neighbours 4 O at 1.95–2.00 Å
Co ×3 at 0.6667 0.3333 0.8834; neighbours 4 O at 1.95 Å
Co ×3 at 0.3333 0.6667 0.8669; neighbours 4 O at 1.94 Å
Co ×3 at 0.0000 0.0000 0.9506; neighbours 4 O at 1.96–1.98 Å
Co ×3 at 0.6667 0.3333 0.9329; neighbours 4 O at 1.92–1.95 Å
O ×9 at 0.8388 0.1612 0.6935; neighbours 3 Al at 1.82–1.94 Å, 1 Co at 2.09 Å
O ×3 at 0.0000 0.0000 0.7240; neighbours 4 Al at 1.85–2.01 Å
O ×9 at 0.1679 0.8321 0.7604; neighbours 3 Al at 1.80–1.96 Å, 1 Co at 2.10 Å
O ×9 at 0.4863 0.9726 0.7227; neighbours 2 Al at 1.86 Å, 2 Co at 1.92–2.01 Å
O ×3 at 0.3333 0.6667 0.6938; neighbours 3 Al at 1.90 Å, 1 Co at 1.97 Å
O ×3 at 0.3333 0.6667 0.7880; neighbours 3 Al at 1.89 Å, 1 Co at 2.00 Å
O ×9 at 0.5187 0.4813 0.8261; neighbours 3 Al at 1.90–1.92 Å, 1 Co at 1.95 Å
O ×9 at 0.8131 0.6262 0.7912; neighbours 3 Al at 1.90 Å, 1 Co at 1.95 Å
O ×3 at 0.6667 0.3333 0.7613; neighbours 3 Al at 1.90 Å, 1 Co at 1.99 Å
O ×3 at 0.6667 0.3333 0.8555; neighbours 3 Al at 1.90 Å, 1 Co at 1.96 Å
O ×9 at 0.8527 0.1473 0.8926; neighbours 3 Al at 1.90 Å, 1 Co at 1.95 Å
O ×9 at 0.1474 0.2948 0.8574; neighbours 3 Al at 1.90 Å, 1 Co at 1.95 Å
O ×3 at 0.0000 0.0000 0.8280; neighbours 3 Al at 1.91 Å, 1 Co at 1.95 Å
O ×3 at 0.0000 0.0000 0.9223; neighbours 3 Al at 1.91 Å, 1 Co at 1.98 Å
O ×9 at 0.1885 0.8115 0.9592; neighbours 3 Al at 1.89 Å, 1 Co at 1.96 Å
O ×9 at 0.4805 0.9610 0.9238; neighbours 3 Al at 1.90 Å, 1 Co at 1.95 Å
O ×3 at 0.3333 0.6667 0.8945; neighbours 3 Al at 1.91 Å, 1 Co at 1.94 Å
O ×3 at 0.3333 0.6667 0.9914; neighbours 4 Al at 1.83–2.04 Å
O ×9 at 0.8209 0.6418 0.9885; neighbours 2 Al at 1.86 Å, 2 Co at 1.92–2.02 Å
O ×3 at 0.6667 0.3333 0.9603; neighbours 3 Al at 1.91 Å, 1 Co at 1.92 Å
Volume 65.9 Å³ per formula unit, formation energy -464 kcal/mol
Same arrangement of atoms: MgAl2O4, CdEr2S4


Relaxed crystal structures (computed, machine-learned potential, ±5 kJ/mol per atom)

### BaPd
Space group P6_3/mmc (No. 194), 4 atoms in the conventional cell
Cell: a = 5.031 Å, c = 5.542 Å
Ba ×2 at 0.6667 0.3333 0.2500
Pd ×2 at 0.0000 0.0000 0.0000
Volume 60.7 Å³ per formula unit, formation energy -104 kJ/mol

### ThN4F8
Space group P-1 (No. 2), 26 atoms in the conventional cell
Cell: a = 5.817 Å, b = 7.779 Å, c = 9.746 Å, α = 87.74 °, β = 76.79 °, γ = 85.01 °
Th ×2 at 0.1910 0.0666 0.1287
N ×2 at 0.7949 0.2685 0.7130
N ×2 at 0.1952 0.5800 0.8207
N ×2 at 0.2828 0.1917 0.4643
The piece goes on here.
Kevin Marriott
The text is interrupted here by a table of results:
Crystal structure (computed, ±0.03 eV/atom)

ZnS
Space group P3m1 (No. 156), 52 atoms in the conventional cell
Cell: a = 3.810 Å, c = 80.978 Å
Zn ×1; neighbours 4 S at 2.34 Å
Zn ×1; neighbours 4 S at 2.33 Å
Zn ×1; neighbours 4 S at 2.33 Å
Zn ×1; neighbours 4 S at 2.33 Å
Zn ×1; neighbours 4 S at 2.34 Å
Zn ×1; neighbours 4 S at 2.33 Å
Zn ×1; neighbours 4 S at 2.33 Å
Zn ×1; neighbours 4 S at 2.34 Å
Zn ×1; neighbours 4 S at 2.34 Å
Zn ×1; neighbours 4 S at 2.33–2.37 Å
Zn ×1; neighbours 4 S at 2.34 Å
Zn ×1; neighbours 4 S at 2.33 Å
Zn ×1; neighbours 4 S at 2.33 Å
Zn ×1; neighbours 4 S at 2.33 Å
Zn ×1; neighbours 4 S at 2.33 Å
Zn ×1; neighbours 4 S at 2.33 Å
Zn ×1; neighbours 4 S at 2.33 Å
Zn ×1; neighbours 4 S at 2.33 Å
Zn ×1; neighbours 4 S at 2.33 Å
Zn ×1; neighbours 4 S at 2.34 Å
Zn ×1; neighbours 4 S at 2.33 Å
Zn ×1; neighbours 4 S at 2.33 Å
Zn ×1; neighbours 4 S at 2.33 Å
Zn ×1; neighbours 4 S at 2.33 Å
Zn ×1; neighbours 4 S at 2.33 Å
Zn ×1; neighbours 3 S at 2.34 Å
S ×1; neighbours 4 Zn at 2.33 Å
S ×1; neighbours 4 Zn at 2.34 Å
S ×1; neighbours 4 Zn at 2.34 Å
S ×1; neighbours 4 Zn at 2.33 Å
S ×1; neighbours 3 Zn at 2.37 Å
S ×1; neighbours 4 Zn at 2.33 Å
S ×1; neighbours 4 Zn at 2.34 Å
S ×1; neighbours 4 Zn at 2.33 Å
S ×1; neighbours 4 Zn at 2.33 Å
S ×1; neighbours 4 Zn at 2.33 Å
S ×1; neighbours 4 Zn at 2.34 Å
S ×1; neighbours 4 Zn at 2.33 Å
S ×1; neighbours 4 Zn at 2.33 Å
S ×1; neighbours 4 Zn at 2.33 Å
S ×1; neighbours 4 Zn at 2.33 Å
S ×1; neighbours 4 Zn at 2.33 Å
S ×1; neighbours 4 Zn at 2.33 Å
S ×1; neighbours 4 Zn at 2.33 Å
S ×1; neighbours 4 Zn at 2.33 Å
S ×1; neighbours 4 Zn at 2.33 Å
S ×1; neighbours 4 Zn at 2.34 Å
S ×1; neighbours 4 Zn at 2.34 Å
S ×1; neighbours 4 Zn at 2.33 Å
S ×1; neighbours 4 Zn at 2.33 Å
S ×1; neighbours 4 Zn at 2.34 Å
S ×1; neighbours 4 Zn at 2.33 Å
Volume 39.2 Å³ per formula unit, formation energy -1.033 eV/atom

Crystal structures (±1.5 kcal/mol per atom)

CuGe2P3
Space group Cm (No. 8), 12 atoms in the conventional cell
Cell: a = 6.198 Å, b = 4.019 Å, c = 9.215 Å, β = 91.77 °
Cu ×2 at 0.0119 0.0000 0.0162; neighbours 4 P at 2.25–2.31 Å
Ge ×2 at 0.3476 0.0000 0.6708; neighbours 4 P at 2.35–2.38 Å
Ge ×2 at 0.6655 0.0000 0.3130; neighbours 4 P at 2.24–2.40 Å
P ×2 at 0.5001 0.5000 0.7657; neighbours 1 Cu at 2.31 Å, 3 Ge at 2.35–2.38 Å
P ×2 at 0.3188 0.0000 0.4149; neighbours 4 Ge at 2.36–2.40 Å
P ×2 at 0.6567 0.0000 0.0693; neighbours 1 Ge at 2.24 Å, 3 Cu at 2.25–2.27 Å
Volume 114.7 Å³ per formula unit, formation energy 10 kcal/mol

---

NaCa2Ti2PS5O24
Space group P1 (No. 1), 105 atoms in the conventional cell
Cell: a = 8.472 Å, b = 8.484 Å, c = 23.633 Å, α = 89.98 °, β = 89.75 °, γ = 60.05 °
Na: neighbours 5 to 6 O at 2.31–2.70 Å
Ca: neighbours 6 O at 2.21–2.41 Å
Ti: neighbours 6 O at 1.78–2.14 Å
P: neighbours 4 O at 1.48–1.62 Å
S: neighbours 4 O at 1.43–1.54 Å
O: neighbours 0 to 1 P at 1.48–1.62 Å, 0 to 1 Ti at 1.78–2.14 Å, 0 to 1 S at 1.43–1.54 Å, 0 to 1 Ca at 2.21–2.41 Å, 0 to 1 Na at 2.31–2.70 Å
Volume 490.6 Å³ per formula unit, formation energy -1826 kcal/mol

---

AlPO4
Space group P-31c (No. 163), 144 atoms in the conventional cell
Cell: a = 13.790 Å, c = 19.737 Å
Al ×12 at 0.5616 0.6678 0.3284; neighbours 4 O at 1.72 Å
Al ×12 at 0.9970 0.2257 0.5782; neighbours 4 O at 1.72 Å
P ×12 at 0.0034 0.2289 0.9186; neighbours 4 O at 1.52 Å
P ×12 at 0.1056 0.4406 0.1687; neighbours 4 O at 1.52 Å
O ×12 at 0.3105 0.3237 0.1245; neighbours 1 P at 1.52 Å, 1 Al at 1.73 Å
County of Lambton
Email Warden Kevin Marriott
Larry Palarchio
General Manager, Finance, Facilities & Court Services
County of Lambton
Email Larry Palarchio